Volume 4, 1898-1907
Select: Volume 4, 1898-1907 Scope and Contents note Portraits of Napoleon owned by John Leonard Dudley, Jan. 1903Loan Exhibition of Pictures by Eminent American Painters, Jan. 5-16, 1904Loan Exhibition of Pictures by American Figure Painters, March 2-15, 1904Loan Exhibition of Pictures by Robert Henri, William Glackens, George Luks, Arthur B. Davies, and Maurice Prendergast, Jan. 5-16, 1904Loan Exhibition of Pictures by Some Boston Artists, April 5-15, 1904Loan Exhibition of Pictures by Old Masters, from Durand-Ruel, April 9-30, 1904Loan Exhibition of Paintings, Water Colors and Drawings by John La Farge, May 3-14, 1904Municipal Art Society Exhibit of Poster Designs, April 2-14, 1906Opening Exhibition of American Paintings from the Collection of Mr. William T. Evans, Nov. 8-18, 1906Exhibition by Some American Artists, Dec. 18, 1906-Jan. 1, 1907Modern German Paintings from the Collection of Hugo Reisinger, Jan. 12-Feb. 1, 1907Sixth Annual Exhibition of the Municipal Art Society of New York, March 13-31, 1907Wood-Engravings of Timothy Cole made for CenturyMagazine, May, 1907Exhibitions of Artists' Preliminary Sketches, May 1907Fall Exhibition of Sketches by Members, Oct. 16-Nov. 16, 1907
Volume 5, 1906-1911
Select: Volume 5, 1906-1911 Scope and Contents note Exhibition of Some American Artists, Dec. 18, 1906-Jan. 18, 1907Exhibition of Artists' Preliminary Sketches, May 1907Fall Exhibition of Sketches by Members, Oct. 16-Nov. 16, 1907Contemporary Paintings, Feb. 1-15, 1908Contemporary Art, Jan. 4-25, 1908Special Exhibition of Members' Work, April 2-25, 1908Paintings Loaned by C. C. Ruthrauff, April 25-May 15, 1908Members' Special Exhibition, April 15-May 8, 1908Members' Fall Sketch Exhibition, Oct. 21-Nov. 7, 1908John W. Alexander Retrospective, Feb. 23-March 17, 1909Fourth Annual Book Exhibition, Nov. 3-26, 1909Louis Mark of Budapest, March 2-28, [1910?]Alfred East of London, April 6-30, 1910Exhibition of Former Students of the Art Students League, May 4-Oct. 10, 1910Third Annual Exhibition of Advertising Art, Oct. 20-Nov. 1,1910First Annual Exhibition of Artist Life Members, Jan. 5-Feb. 3, 1911Walter Shirlaw Memorial Exhibition, March 8-April 5, 1911Group Exhibition of Paintings by William R. Derrick, Reynolds Beal, Gifford Beal, and Frederick J. Waugh, April 1911
Volume 5, cont.
Select: Volume 5, cont.
Volume 6, 1911-1917
Select: Volume 6, 1911-1917 Scope and Contents note Special Prize Exhibition, Jan. 3-28, 1912Otto Walter Beck, Jan. 31-Feb. 18, 1912Etchings of E. T. Hurley, Feb. 21-March 10, 1912Exhibition of Paintings, Embroideries and Tapestries from the Collection of Mr. Emerson McMillan, April 4-21, 1912Sculpture Exhibition, May 8-June 1, 1912Third Special Exhibition of the Society of Illustrators, Oct.-Nov. 1912Exhibition of Works by the Late Frederick Warren Freer, Feb. 12-March 9, 1913Work of Painter, Sculptor, and Architect Members, Jan. 7-Feb. 1, 1914Contemporary Art, Feb. 5-March 7, 1914Portraits, March 3-24, 1915Work of Painter Members, Jan. 5-18, 1916Forty-ninth Annual Exhibition of the American Water Color Society, Feb. 3-27, 1916Loan Exhibition of Portraits of Academicians and Associates Selected from the Permanent Collection of the National Academy of Design, March 2-25, 1916One Hundred American Paintings by the American Institute of Graphic Arts, March 28-April 14, 1916Exhibition of American Prints, March 28-April 14, 1916Members' Summer Sketch Exhibition, June-Aug. 1916Annual Exhibition of the Work of Artist Members, Jan. 4-26, 1917Fiftieth Annual Exhibition of the American Water Color Society, Feb. 1-24, 1917Etchings by Contemporary Artists, under the auspices of the American Institute of Graphic Arts, Feb. 28-March 23, 1917Paintings by Boston Artists, March 29-April 28, 1917Members' Annual Sketch Exhibition, May-Sept. 1917
Volume 7, 1917-1924
Select: Volume 7, 1917-1924 Scope and Contents note The Netherlands Exhibition, Oct. 3-31, 1917Annual Exhibition of the Work of Artist Members, Jan. 3-Feb. 1, 1918Fifty-first Annual Exhibition of the American Water Color Society, Feb. 7-March 1, 1918Summer Sketch Exhibition, June-Oct. 1918Retrospective Exhibition of Work of Artist Life Members, Jan. 8-31, 1919Special Exhibition of the Society of Illustrators, April 2-May 3, 1919Members' Annual Sketch Exhibition, May-Oct. 1919Annual Exhibition of Painter and Sculptor Members, Jan. 7-30, 1920Special Exhibition of the Society of Illustrators, March 31-April 16, 1920Members' Summer Exhibition of Sketches and Small Sculpture, Jun-Oct. 1920Exhibition of Art Expression by Club Members, Dec. 1-29, 1920Annual Prize Exhibition, Jan. 5-27, 1921First Annual Exhibition of the Art Directors Club of New York, March 2-13, 1921Humorists Exhibition, Dec. 7-30, 1921Annual Prize Exhibition of Painter and Sculptor Members, Jan. 5-28, 1922Exhibition of Paintings by Charles C. Curran, Franklin deHaven, George Glenn Newell, Harry Watrous, Feb. 15-March 5, 1922Loan Exhibition of American Paintings Owned by Club Members, April 5-30, 1922Annual Prize Exhibition of Painter and Sculptor Members, June 5-28, 1922Summer Exhibition of Members' Work, May-Oct. 1922Special Exhibition of Members' Work, Dec. 6-29, 1922Annual Prize Exhibition, Jan. 10-Feb. 10, 1923Humorists Exhibition, Feb. 14-March 3, 1923Group Exhibition: Hayley Lever, Leon Dabo, William R. Derrick, Charles P. Gruppe, Charles Robert Patterson, April 1923Exhibition of Living American Etchers, Dec. 12-29, 1923Members' Annual Exhibition, Jan. 9-Feb. 2, 1924Exhibition of Sculpture, March 5-29, 1924Exhibition of Books Illustrating the History of Printing, April 30-May 15, 1924
Volume 7, cont.
Select: Volume 7, cont.
Volume 8, 1924-1932
Select: Volume 8, 1924-1932 Scope and Contents note Exhibition of Art Expression by Club Members, Dec. 1-29, 1924Members' Annual Exhibition, Jan. 7-31, 1925Autograph Letters with Accompanying Portraits of Authors, Statesmen, Artists, etc., Feb. 23-March 7, 1925Second Annual Exhibition of Living American Etchers, Dec. 10-27, 1924Special Exhibition of Lithographs, Woodblocks, and Linoleum Cuts, April 8-May 9, 1925Exhibition of Living American Etchers, Dec. 3-20, 1925Members' Annual Exhibition, Jan. 13-Feb. 6, 1926Special Group Exhibition, Feb. 10-27, 1926Special Exhibition of Copies of Old Masters, March 3-27, 1926Special Exhibition of Architecture, Sculpture, and Decorative Painting, April 7-May 7, 1926Fifth Annual Exhibition of the Brooklyn Society of Etchers, May 1926Exhibition of Volkbehr Collection of Incunabula, Aug. 23-Sept. 30, 1926Summer Exhibition, 1926Fourth Annual Exhibition of Living American Etchers, Dec. 2-22, 1926Members' Annual Exhibition, Jan. 5-29, 1927Exhibition and Auction of Works of Art by Artist Members, Feb. 11-27, 1927Invited Exhibition of Distinguished American Painters, March 2-21, 1927Fifth Annual Exhibition of Living American Etchers, Dec. 7-24, 1927Norse Pictorial Weavings by Mrs. Berthea Aske Bergh, April 6-29, 1928Members' Annual Exhibition, Feb. 8-29, 1928Sixth Annual Exhibition of Living American Etchers, Feb. 13-March 8, 1928Exhibition of Decorative Arts, March 8-31, 1928Junior Artist Members, April 4-20, 1928Members' Annual Exhibition, Jan. 8-Feb. 1, 1929Loan Exhibition of Italian Primitives from the Collection of Richard M. Hurd, March 1929Junior Artist Members, April 3-26, 1929Summer Exhibition of Painter Life Members, May 1-Oct. 1, 1929Exhibition of Decorative Arts, Dec. 4-26, 1929Members' Annual Exhibition, Jan. 8-Feb. 1, 1930Seventh Annual Exhibition of Living American Etchers, Feb. 5-28, 1930Junior Artist Members, March 5-28, 1930Members' Exhibition, April 16-Sept. 30, 1930Eighth Annual Exhibition of Living American Etchers, Dec. 3-26, 1930New York Water Color Club Exhibition, April 1-25, 1931Gramercy Park Centenary Celebration Exhibition, May 2-29, 1931Members' Annual Exhibition, Jan. 7-Feb. 6, 1931Junior Artists, March 4-27, 1931Members' Exhibition, June 3-Oct. 1, 1931Members' Exhibition, Jan. 6-13, 1932Exhibition of Drawings by Artist Members, Feb. 3-27, 1932Junior Artist Members, March 2-26, 1932Exhibition and Auction of Works of Art by Artist Members, March 13-April 15, 1932Exhibition by a Group of New York Art Schools, April 20-30. 1932Members' Exhibition, May 4-Oct. 1, 1932
Volume 8, cont.
Select: Volume 8, cont.
Volume 9, 1933-1937
Select: Volume 9, 1933-1937 Scope and Contents note Members' Annual Exhibition, Jan. 4-27, 1933Junior Artist Members, March 1-31, 1933Society of Illustrators, April 5-22, 1933Members Exhibition, May 3-Oct. 1, 1933Memorial Exhibition, Group of Former Painter and Sculptor Members: Max Bohm, Emil Carlsen, Charles Hawthorne, Robert Henri, Karl Bitter, Solon Borglum, Daniel Chester French, Edmund Quinn, Jan. 31-March 2, 1934Junior Artist Members, March 7-29, 1934Thirty-second Annual Exhibition of the Society of Illustrators, April 4-27, 1934Members' Exhibition of Small Paintings and Sculpture, May 2-30, 1934Members' Annual Exhibition, Jan. 9-Feb. 1, 1935Members' No-Jury Exhibition, Feb. 6-March 2, 1935Junior Artist Members, March 6-29, 1935Loan Exhibition of Works of Art owned by Artist Members, April 3-27, 1935Members' Annual Exhibition, Jan. 8-31, 1936Junior Artist Members, March 4-27, 1936Exhibition of Neighboring Art Organizations, April 1-May 1, 1936First Annual Exhibition of Pictorial Photography, by Pictorial Forum, May 6-30, 1936Members' Annual Exhibition, Jan. 6-29, 1937Exhibition by the Younger Artists Group, March 3-26, 1937Second Exhibition of Neighboring Art Organizations, March 31-April 28, 1937
Volume 10, 1937-1940
Select: Volume 10, 1937-1940 Scope and Contents note Members' Exhibition of Small Paintings, in Black and White, Dec. 8-25, 1937Members' Annual Exhibition, Jan. 12-Feb., 1938Third Exhibition of Neighboring Art Organizations, March 14-April 2, 1938Exhibition of the Younger Artists Group, April 6-20, 1938Exhibition of a Group of Former Painter and Sculptor Members, Jan. 12-27, 1939Members' Annual Exhibition, Feb. 1-25, 1939Flower Paintings, March 1-31, 1939Fourth Annual Exhibition of Neighboring Art Organizations, April 5-21, 1939Annual Junior Members' Exhibition, May 10-24, 1939Selected Works by Deceased Artists from the National Arts Club's Permanent Collection, June-Oct. 1939Special Exhibition of the Paintings of Junior Members, Oct. 18-28, 1939Christmas Sale of Paintings, Drawing, Photographs, and Sculpture by Junior Members, Dec. 4-25, 1939Members' Annual Exhibition, Jan. 3-19, 1940Distinguished Exhibition of the Work of Living American Painters, Non-Members, Jan. 24-Feb. 9, 1940Ceramics, Feb. 14-29, 1940Annual Junior Members' Exhibition, April 3-19, 1940Flower and Still Life Paintings, April 24-May 3, 1940

Count the lines below that hold "atoms".

=====
## Computed conformers (isolated molecules, atoms numbered as in the SMILES, hydrogens last, from a machine-learned potential, ±0.004 eV)

### C=CC[C@@H]1CC[C@H](CC)C1

conformer  shape                                                   ΔE (eV)
1          C1-C2-C3-C4 -117°; C2-C3-C4-C5 -177°; C6-C7-C8-C9 63°   0.000
2          C1-C2-C3-C4 119°; C2-C3-C4-C5 -64°; C6-C7-C8-C9 63°     0.001
3          C1-C2-C3-C4 -118°; C2-C3-C4-C5 -177°; C6-C7-C8-C9 178°  0.001
4          C1-C2-C3-C4 118°; C2-C3-C4-C5 -63°; C6-C7-C8-C9 178°    0.003
5          C1-C2-C3-C4 116°; C2-C3-C4-C5 -179°; C6-C7-C8-C9 63°    0.008

### C=CC[C@@H]1CC[C@@H](CCO)C1

conformer  shape                                                                                           ΔE (eV)
1          C1-C2-C3-C4 -118°; C2-C3-C4-C5 -177°; C6-C7-C8-C9 -60°; C7-C8-C9-O10 -61°; C8-C9-O10-H27 -178°  0.000
2          C1-C2-C3-C4 -119°; C2-C3-C4-C5 -176°; C6-C7-C8-C9 -179°; C7-C8-C9-O10 64°; C8-C9-O10-H27 -68°   0.005
3          C1-C2-C3-C4 117°; C2-C3-C4-C5 -178°; C6-C7-C8-C9 -60°; C7-C8-C9-O10 -61°; C8-C9-O10-H27 -179°   0.005
4          C1-C2-C3-C4 118°; C2-C3-C4-C5 -63°; C6-C7-C8-C9 -177°; C7-C8-C9-O10 179°; C8-C9-O10-H27 178°    0.009
5          C1-C2-C3-C4 118°; C2-C3-C4-C5 -63°; C6-C7-C8-C9 -60°; C7-C8-C9-O10 -63°; C8-C9-O10-H27 66°      0.011

### C=CC[C@@H]1CC[C@H](CF)C1

conformer  shape                                                   ΔE (eV)
1          C1-C2-C3-C4 -121°; C2-C3-C4-C5 -178°; C6-C7-C8-F9 -57°  0.000
2          C1-C2-C3-C4 118°; C2-C3-C4-C5 -64°; C6-C7-C8-F9 179°    0.009
3          C1-C2-C3-C4 115°; C2-C3-C4-C5 178°; C6-C7-C8-F9 -60°    0.015
4          C1-C2-C3-C4 109°; C2-C3-C4-C5 53°; C6-C7-C8-F9 66°      0.026
5          C1-C2-C3-C4 -114°; C2-C3-C4-C5 64°; C6-C7-C8-F9 179°    0.042

### C=CC[C@@H]1CC[C@@H](NC(C)=O)C1

conformer  shape                                                                      ΔE (eV)
1          C1-C2-C3-C4 118°; C2-C3-C4-C5 -63°; C6-C7-N8-C9 -171°; C7-N8-C9-C10 180°   0.000
2          C1-C2-C3-C4 -120°; C2-C3-C4-C5 -179°; C6-C7-N8-C9 64°; C7-N8-C9-C10 -178°  0.002
3          C1-C2-C3-C4 118°; C2-C3-C4-C5 -64°; C6-C7-N8-C9 66°; C7-N8-C9-C10 180°     0.002
4          C1-C2-C3-C4 119°; C2-C3-C4-C5 -61°; C6-C7-N8-C9 -165°; C7-N8-C9-C10 -179°  0.003
5          C1-C2-C3-C4 115°; C2-C3-C4-C5 180°; C6-C7-N8-C9 -78°; C7-N8-C9-C10 -177°   0.011
=====

1